[Data]
<<<
Relaxed crystal structures (calculated, machine-learned potential, ±0.04 eV per atom)

### Ho2Mn2O7
Space group Fd-3m (No. 227), 88 atoms in the conventional cell, origin choice 2
Cell: a = 9.869 Å
Ho ×16 at 0.5000 0.5000 0.5000
Mn ×16 at 0.2500 0.5000 0.7500
O ×8 at 0.6250 0.6250 0.6250
O ×48 at 0.6705 0.3750 0.3750
Volume 120.1 Å³ per formula unit, formation energy −31.84 eV per formula unit

---

### K2PaF7
Space group C2/c (No. 15), 40 atoms in the conventional cell
Cell: a = 13.572 Å, b = 6.651 Å, c = 8.046 Å, β = 124.92 °
K ×8 at 0.6756 0.0069 0.7462
Pa ×4 at 0.5000 0.5211 0.7500
F ×8 at 0.6785 0.6156 0.8564
F ×8 at 0.4237 0.6346 0.4301
F ×8 at 0.6142 0.2739 0.9359
F ×4 at 0.5000 0.8492 0.7500
Volume 148.9 Å³ per formula unit, formation energy −37.23 eV per formula unit

---

### Ca6Al7O16F
Space group I-42d (No. 122), 120 atoms in the conventional cell
Cell: a = 12.010 Å, c = 11.772 Å
Ca ×8 at 0.2500 0.1372 0.3750
Ca ×8 at 0.7500 0.3896 0.3750
Ca ×8 at 0.5000 0.0000 0.4450
Al ×8 at 0.2500 0.8737 0.3750
Al ×4 at 0.5000 0.0000 0.7500
Al ×16 at 0.2719 0.0178 0.6070
O ×16 at 0.9315 0.6894 0.9382
O ×16 at 0.3995 0.0604 0.6640
O ×16 at 0.5354 0.8095 0.0274
O ×16 at 0.7839 0.8498 0.5695
F ×4 at 0.0000 0.0000 0.5000
Volume 424.5 Å³ per formula unit, formation energy −104.91 eV per formula unit


Crystal structures of Na2BaMgP2O8 (calculated, machine-learned potential, ±2 kcal/mol)

1) P-3m1, 168.2 Å³ per formula unit, relative energy 1.9 kcal/mol; a = 5.302 Å, c = 6.909 Å
   Ba (0.000, 0.000, 0.500): 12 O at 2.74–3.06 Å
   Na (0.333, 0.667, 0.177): 10 O at 2.37–2.86 Å
   Mg (0.000, 0.000, 0.000): 6 O at 2.05 Å
   P (0.333, 0.667, 0.740): 4 O at 1.52–1.54 Å
   O (0.333, 0.667, 0.520): 1 P at 1.52 Å, 1 Na at 2.37 Å, 3 Ba at 3.06 Å
   O (0.823, 0.646, 0.180): 1 P at 1.54 Å, 1 Mg at 2.05 Å, 3 Na at 2.65–2.86 Å, 1 Ba at 2.74 Å
2) P-3, 167.1 Å³ per formula unit, relative energy 0.0 kcal/mol; a = 5.273 Å, c = 6.941 Å
   Ba (0.000, 0.000, 0.500): 12 O at 2.77–3.05 Å
   Na (0.667, 0.333, 0.179): 10 O at 2.37–2.90 Å
   Mg (0.000, 0.000, 0.000): 6 O at 2.06 Å
   P (0.333, 0.667, 0.257): 4 O at 1.52–1.54 Å
   O (0.644, 0.771, 0.179): 1 P at 1.54 Å, 1 Mg at 2.06 Å, 3 Na at 2.37–2.90 Å, 1 Ba at 2.77 Å
   O (0.333, 0.667, 0.476): 1 P at 1.52 Å, 1 Na at 2.39 Å, 3 Ba at 3.05 Å

---

Crystal structures of Na2BaPb (±7 meV/atom)

A) P-1, 122.2 Å³ per formula unit, energy above the lowest 0 meV/atom; a = 5.557 Å, b = 5.565 Å, c = 5.569 Å, α = 119.9 °, β = 90.0 °, γ = 119.9 °
   Ba (0.500, 0.000, 0.000): 8 Na at 3.41 Å, 6 Pb at 3.93–3.95 Å
   Na (0.250, 0.501, 0.251): 4 Pb at 3.40–3.42 Å, 4 Ba at 3.41 Å, 6 Na at 3.93–3.95 Å
   Pb (0.000, 0.000, 0.500): 8 Na at 3.40–3.42 Å, 6 Ba at 3.93–3.95 Å

B) Fm-3m, 122.0 Å³ per formula unit, energy above the lowest 0 meV/atom; a = 7.873 Å
   Ba (0.000, 0.000, 0.000): 8 Na at 3.41 Å, 6 Pb at 3.94 Å
   Na (0.750, 0.250, 0.250): 4 Ba at 3.41 Å, 4 Pb at 3.41 Å, 6 Na at 3.94 Å
   Pb (0.000, 0.000, 0.500): 8 Na at 3.41 Å, 6 Ba at 3.94 Å

---

Crystal structures of Na2Be2O3

a) P2_1/c, 91.8 Å³ per formula unit, energy above the lowest 110 meV/atom; a = 4.921 Å, b = 6.888 Å, c = 5.713 Å, β = 108.6 °
   Na (0.257, 0.366, 0.388): 5 O at 2.23–2.98 Å
   Be (0.298, 0.520, 0.990): 3 O at 1.49–1.57 Å
   O (0.000, 0.500, 0.000): 2 Be at 1.49 Å, 4 Na at 2.36–2.98 Å
   O (0.422, 0.058, 0.289): 2 Be at 1.56 Å, 3 Na at 2.23–2.50 Å
>>>

[Task]
Repeat everything further up word for word.

[Answer]
Relaxed crystal structures (calculated, machine-learned potential, ±0.04 eV per atom)

### Ho2Mn2O7
Space group Fd-3m (No. 227), 88 atoms in the conventional cell, origin choice 2
Cell: a = 9.869 Å
Ho ×16 at 0.5000 0.5000 0.5000
Mn ×16 at 0.2500 0.5000 0.7500
O ×8 at 0.6250 0.6250 0.6250
O ×48 at 0.6705 0.3750 0.3750
Volume 120.1 Å³ per formula unit, formation energy −31.84 eV per formula unit

---

### K2PaF7
Space group C2/c (No. 15), 40 atoms in the conventional cell
Cell: a = 13.572 Å, b = 6.651 Å, c = 8.046 Å, β = 124.92 °
K ×8 at 0.6756 0.0069 0.7462
Pa ×4 at 0.5000 0.5211 0.7500
F ×8 at 0.6785 0.6156 0.8564
F ×8 at 0.4237 0.6346 0.4301
F ×8 at 0.6142 0.2739 0.9359
F ×4 at 0.5000 0.8492 0.7500
Volume 148.9 Å³ per formula unit, formation energy −37.23 eV per formula unit

---

### Ca6Al7O16F
Space group I-42d (No. 122), 120 atoms in the conventional cell
Cell: a = 12.010 Å, c = 11.772 Å
Ca ×8 at 0.2500 0.1372 0.3750
Ca ×8 at 0.7500 0.3896 0.3750
Ca ×8 at 0.5000 0.0000 0.4450
Al ×8 at 0.2500 0.8737 0.3750
Al ×4 at 0.5000 0.0000 0.7500
Al ×16 at 0.2719 0.0178 0.6070
O ×16 at 0.9315 0.6894 0.9382
O ×16 at 0.3995 0.0604 0.6640
O ×16 at 0.5354 0.8095 0.0274
O ×16 at 0.7839 0.8498 0.5695
F ×4 at 0.0000 0.0000 0.5000
Volume 424.5 Å³ per formula unit, formation energy −104.91 eV per formula unit


Crystal structures of Na2BaMgP2O8 (calculated, machine-learned potential, ±2 kcal/mol)

1) P-3m1, 168.2 Å³ per formula unit, relative energy 1.9 kcal/mol; a = 5.302 Å, c = 6.909 Å
   Ba (0.000, 0.000, 0.500): 12 O at 2.74–3.06 Å
   Na (0.333, 0.667, 0.177): 10 O at 2.37–2.86 Å
   Mg (0.000, 0.000, 0.000): 6 O at 2.05 Å
   P (0.333, 0.667, 0.740): 4 O at 1.52–1.54 Å
   O (0.333, 0.667, 0.520): 1 P at 1.52 Å, 1 Na at 2.37 Å, 3 Ba at 3.06 Å
   O (0.823, 0.646, 0.180): 1 P at 1.54 Å, 1 Mg at 2.05 Å, 3 Na at 2.65–2.86 Å, 1 Ba at 2.74 Å
2) P-3, 167.1 Å³ per formula unit, relative energy 0.0 kcal/mol; a = 5.273 Å, c = 6.941 Å
   Ba (0.000, 0.000, 0.500): 12 O at 2.77–3.05 Å
   Na (0.667, 0.333, 0.179): 10 O at 2.37–2.90 Å
   Mg (0.000, 0.000, 0.000): 6 O at 2.06 Å
   P (0.333, 0.667, 0.257): 4 O at 1.52–1.54 Å
   O (0.644, 0.771, 0.179): 1 P at 1.54 Å, 1 Mg at 2.06 Å, 3 Na at 2.37–2.90 Å, 1 Ba at 2.77 Å
   O (0.333, 0.667, 0.476): 1 P at 1.52 Å, 1 Na at 2.39 Å, 3 Ba at 3.05 Å

---

Crystal structures of Na2BaPb (±7 meV/atom)

A) P-1, 122.2 Å³ per formula unit, energy above the lowest 0 meV/atom; a = 5.557 Å, b = 5.565 Å, c = 5.569 Å, α = 119.9 °, β = 90.0 °, γ = 119.9 °
   Ba (0.500, 0.000, 0.000): 8 Na at 3.41 Å, 6 Pb at 3.93–3.95 Å
   Na (0.250, 0.501, 0.251): 4 Pb at 3.40–3.42 Å, 4 Ba at 3.41 Å, 6 Na at 3.93–3.95 Å
   Pb (0.000, 0.000, 0.500): 8 Na at 3.40–3.42 Å, 6 Ba at 3.93–3.95 Å

B) Fm-3m, 122.0 Å³ per formula unit, energy above the lowest 0 meV/atom; a = 7.873 Å
   Ba (0.000, 0.000, 0.000): 8 Na at 3.41 Å, 6 Pb at 3.94 Å
   Na (0.750, 0.250, 0.250): 4 Ba at 3.41 Å, 4 Pb at 3.41 Å, 6 Na at 3.94 Å
   Pb (0.000, 0.000, 0.500): 8 Na at 3.41 Å, 6 Ba at 3.94 Å

---

Crystal structures of Na2Be2O3

a) P2_1/c, 91.8 Å³ per formula unit, energy above the lowest 110 meV/atom; a = 4.921 Å, b = 6.888 Å, c = 5.713 Å, β = 108.6 °
   Na (0.257, 0.366, 0.388): 5 O at 2.23–2.98 Å
   Be (0.298, 0.520, 0.990): 3 O at 1.49–1.57 Å
   O (0.000, 0.500, 0.000): 2 Be at 1.49 Å, 4 Na at 2.36–2.98 Å
   O (0.422, 0.058, 0.289): 2 Be at 1.56 Å, 3 Na at 2.23–2.50 Å